**Exercise**
Starting at the line with "0.6937; neighbours", write out the rest of the lines further down.

**Given**
~~~
# Relaxed crystal structure (computed, from a machine-learned potential, ±0.05 eV per atom)

### Zn3H10C10O13
Space group P2_1/c (No. 14), 144 atoms in the conventional cell
Cell: a = 11.132 Å, b = 9.687 Å, c = 18.227 Å, β = 126.60 °
Zn ×4 at 0.8763 0.9198 0.6322; neighbours 6 O at 2.04–2.11 Å
Zn ×4 at 0.0745 0.1052 0.8119; neighbours 6 O at 2.02–2.16 Å
Zn ×2 at 0.0000 0.0000 0.5000; neighbours 6 O at 2.07–2.10 Å
Zn ×2 at 0.5000 0.0000 0.5000; neighbours 6 O at 2.07–2.11 Å
H ×4 at 0.9945 0.7417 0.8696; neighbours 1 C at 1.09 Å
H ×4 at 0.3095 0.0382 0.7738; neighbours 1 C at 1.10 Å
H ×4 at 0.9959 0.5966 0.5492; neighbours 1 C at 1.09 Å
H ×4 at 0.7539 0.2034 0.7384; neighbours 1 C at 1.10 Å
H ×4 at 0.7427 0.1747 0.4274; neighbours 1 C at 1.09 Å
H ×4 at 0.5008 0.6985 0.4974; neighbours 1 C at 1.09 Å
H ×4 at 0.6799 0.4300 0.4611; neighbours 1 C at 1.08 Å
H ×4 at 0.5884 0.3592 0.2888; neighbours 1 C at 1.08 Å
H ×4 at 0.5717 0.6062 0.2096; neighbours 1 C at 1.08 Å
H ×4 at 0.6563 0.7982 0.3437; neighbours 1 C at 1.08 Å
C ×4 at 0.6568 0.4906 0.4046; neighbours 1 H at 1.08 Å, 1 C at 1.36 Å, 1 O at 1.36 Å
C ×4 at 0.6127 0.4603 0.3191; neighbours 1 H at 1.08 Å, 2 C at 1.36–1.44 Å
C ×4 at 0.6036 0.5899 0.2776; neighbours 1 H at 1.08 Å, 2 C at 1.36–1.44 Å
C ×4 at 0.6432 0.6879 0.3414; neighbours 1 H at 1.08 Å, 1 C at 1.36 Å, 1 O at 1.36 Å
C ×4 at 0.9927 0.8246 0.8282; neighbours 1 H at 1.09 Å, 2 O at 1.25–1.27 Å
C ×4 at 0.1983 0.0154 0.7108; neighbours 1 H at 1.10 Å, 2 O at 1.24–1.27 Å
C ×4 at 0.9824 0.7072 0.5545; neighbours 1 H at 1.09 Å, 2 O at 1.24–1.28 Å
C ×4 at 0.7307 0.1316 0.6847; neighbours 1 H at 1.10 Å, 2 O at 1.24–1.27 Å
C ×4 at 0.7297 0.1089 0.4709; neighbours 1 H at 1.09 Å, 2 O at 1.24–1.28 Å
C ×4 at 0.6201 0.7169 0.5495; neighbours 1 H at 1.09 Å, 2 O at 1.24–1.28 Å
O ×4 at 0.6758 0.6292 0.4193; neighbours 2 C at 1.36 Å
O ×4 at 0.9303 0.7986 0.7445; neighbours 1 C at 1.27 Å, 2 Zn at 2.11 Å
O ×4 at 0.0516 0.9361 0.8676; neighbours 1 C at 1.25 Å, 1 Zn at 2.02 Å
O ×4 at 0.0931 0.0023 0.7190; neighbours 1 C at 1.27 Å, 2 Zn at 2.08–2.10 Å
O ×4 at 0.1849 0.0045 0.6385; neighbours 1 C at 1.24 Å, 1 Zn at 2.10 Å
O ×4 at 0.9627 0.7416 0.6143; neighbours 1 C at 1.28 Å, 2 Zn at 2.09 Å
O ×4 at 0.9894 0.7875 0.5043; neighbours 1 C at 1.24 Å, 1 Zn at 2.07 Å
O ×4 at 0.8451 0.0837 0.6937; neighbours 1 C at 1.27 Å, 2 Zn at 2.09–2.16 Å
O ×4 at 0.5983 0.1055 0.6222; neighbours 1 C at 1.24 Å, 1 Zn at 2.07 Å
O ×4 at 0.8389 0.0275 0.5239; neighbours 1 C at 1.28 Å, 2 Zn at 2.04–2.10 Å
O ×4 at 0.6142 0.1201 0.4656; neighbours 1 C at 1.24 Å, 1 Zn at 2.08 Å
O ×4 at 0.6628 0.8422 0.5595; neighbours 1 C at 1.28 Å, 2 Zn at 2.05–2.11 Å
O ×4 at 0.7001 0.6160 0.5933; neighbours 1 C at 1.24 Å, 1 Zn at 2.03 Å
Volume 394.5 Å³ per formula unit, formation energy -33.18 eV per formula unit
~~~

**Solution**
O ×4 at 0.8451 0.0837 0.6937; neighbours 1 C at 1.27 Å, 2 Zn at 2.09–2.16 Å
O ×4 at 0.5983 0.1055 0.6222; neighbours 1 C at 1.24 Å, 1 Zn at 2.07 Å
O ×4 at 0.8389 0.0275 0.5239; neighbours 1 C at 1.28 Å, 2 Zn at 2.04–2.10 Å
O ×4 at 0.6142 0.1201 0.4656; neighbours 1 C at 1.24 Å, 1 Zn at 2.08 Å
O ×4 at 0.6628 0.8422 0.5595; neighbours 1 C at 1.28 Å, 2 Zn at 2.05–2.11 Å
O ×4 at 0.7001 0.6160 0.5933; neighbours 1 C at 1.24 Å, 1 Zn at 2.03 Å
Volume 394.5 Å³ per formula unit, formation energy -33.18 eV per formula unit